Unmaking the Nonprofit Data Mess

Genevieve Smith | GV Advisory
The Startup
Published in
6 min readJan 26, 2021

How organizations can take a mission-driven approach to improving, maintaining, and leveraging their data ecosystems.

DISCLAIMER: This is isn’t a piece about big data or data-as-commodity. This is an article about how data exist alongside people, places, and things — and what that means for our communities, organizations, and policies.

Data-driven, data-informed, data-enabled, data-centric, data data data. Data. Data are everywhere. We’ve heard.

Where are those data? How are they collected, analyzed, shared, and stored? Why are they collected, analyzed, shared, and stored? Who owns them? This conversation can teeter into territory that is overly-academic, existential, or hopeless-feeling, so I’m going to keep it somewhat manageable: what do these questions mean for mission-driven and values-aligned organizations?

I think about this in terms of data ecosystems. Data ecosystems exist at many levels: organizational, governmental, social, etc., and are comprised of:

-Data (structured, unstructured, and semi-structured)

-Systems (social and technological)



-The interactions between all of the above

Mission-driven organizations depend on data — whether stored in an enterprise-wide CRM, shadow spreadsheets on employees’ laptops, or post-it notes compiled after a community workshop or annual planning session. These data support grant proposals and reporting criteria, compliance reporting, program design, research, organizational learning, donor relationship management, and more. When these data are disorganized, inaccurate, or missing, the rest of the ecosystem suffers.

The most common refrains I hear are, “we need more data,” “we need more tech,” or “we need some data consultants.” These aren’t always wrong, but they’re rarely right — missing, messy, or unwieldy data are usually the tip of an organizational iceberg.

When our organizations declare that they need a data or tech solution, we must explore the issues we’re trying to solve. Are they truly data and tech issues? Usually, organizational capacity, culture, and strategy are tangled up together at the root of these issues. Understanding data and tech quality is important, yes, but so is the softer stuff — the who, how, and why of data and operations.

There are many issues at the root of what we’ll call ‘messy data’ in mission-driven organizations. Unintentional scale wreaks havoc: what was a volunteer organization thirty years ago now has thousands of employees who require access to a customized grantmaking system built and maintained by a three-employee company that’s on the verge of going out of business. Workaround cultures multiply once manageable issues: though an organization may have one set of common issues, lack of clarity, communication, and resources leads staff to invent workarounds. What may have been solved with a few standard solutions has spawned 15 solutions; none of which are compatible. The list goes on.

Enter the Data Ecosystem Diagnostic. AUTHOR’S NOTE: I am currently accepting suggestions of snappy names for practical frameworks. The Data Ecosystem Diagnostic, or DED, explores an organizational data ecosystem through the lenses of

1. A data lifecycle (acquire > clean > use/reuse > publish/share > retain/destroy)

2. Mission via a simplified theory of change

3. Systems overlay: structures (tools) | attitudes (people & culture) | transactions (processes)

None of these layers are completely separate — as in any ecosystem, everything is connected. To grasp the interconnected nature of this framework, imagine small, multidirectional arrows at every level. Overwhelming? Perhaps. Hairy? Yes. Manageable when viewed piece-by-piece? Absolutely.

GV Advisory’s Data Ecosystem Diagnostic Frame (simplified)

Initially, all data are relevant to a DED. From operations and finance to marketing and development to program monitoring and evaluation, we want to look at everything. For practicality’s sake, this is the light-touch phase: it’s a surface-level assessment of an organization’s data flows, lifecycles, and data health across departments. The DED’s more granular assessment begins with the area of the organization invested in the mission work — usually it’s programs or fundraising and development. These departments have swaths of survey data, interview notes, census data, and other data that may indicate contribution to social impact.

The first layer — the data lifecycle layer — of the DED categorizes how these data are acquired, cleaned, used and reused, published and/or shared, and retained or destroyed. These categories range from passive to active, automated to manual, ad-hoc to systematized. This layer usually highlights some gaps on the road from policy to practice — the organization may have written a process out for staff to collect and store interview notes, but staff may still rely on their notebooks and post-its when conducting evaluations. This layer also uncovers inconsistencies across teams. One team may conduct analyses using a set of assumptions and parameters that are at odds with the team next door.

Once we’ve got a picture of the strengths and weaknesses in the data lifecycle, it’s on to layer two — the mission layer. This, usually built on a simplified theory of change and its assumptions (Inputs > Activities > Outputs > Outcomes) help us outline and affirm the “why?” of an organization’s data. Essentially, this layer asks: how does our current data landscape help us understand whether we’re delivering on our mission or not?

This is where I usually ask clients if they’re asking their data questions they can answer. There’s often a breakdown in an organization’s data landscape at the data collection and analysis phases of the data lifecycle when mapped to the organization’s activities and outputs. In plain English: often, the data collected can’t always answer an organization’s questions. It’s not unlike asking a friend who is a known hockey fanatic with no interest in baseball, “Who won the 1986 World Series?” and getting angry with that friend when they don’t know the answer (go Mets). Yeah, it’s all sports, but we must account for nuance and expertise. If you’re ever making decisions about data collection and analysis, always ask: can these data answer our questions? If not, you’ll need different data, different questions, or both.

The first two layers — data lifecycle and mission — of the DED represent the core of the data ecosystem. We’ve got a good picture of where and how data are living, and we’re exploring the “why” in a way that aligns with the mission.

The third layer — the systems layer — is my favorite layer. Informed by Omidyar’s Systems Practice, it uses a Structural-Attitudinal-Transactional (SAT) systems lens. In an organizational context,

‘Structural’ refers to the social, natural, and built environment in which people work — are staff remote or onsite? Do the organizations’ software platforms meet its needs? Structures = Tools

‘Attitudinal’ refers to sociocultural factors that influence individual and group behavior — how do staff work together across departments and hierarchy? Attitudes = Culture

‘Transactional’ refers to the processes and interactions among formal and informal leaders as they navigate their work — are processes effective? Are they codified? Are they relevant? Transactions = Processes

These drivers have upstream causes and downstream effects, all of which influence the data lifecycle and how data support or hinder an organization’s mission alignment and data capacity.

Interactions between the first, second, and third layers all inform the fourth: tactical and strategic action to strengthen and leverage organizational data ecosystems. This may feel big. It is. I think of this as a capacity-building tool, though: we’ve got our issues out on the table, so let’s look at them in the context of our organizational priorities and decide which lever to pull. This may mean that we focus on one or two issues with data acquisition that impact our understanding of programmatic outcomes. Once we’re confident in our adjustments, we’ll revisit the DED and see what’s next.

A guiding principle of this approach is one of manageable tasks: data use in the social sector is a nebulous (and at times, overwhelming) issue — the DED helps to root-cause data use and capacity issues to highlight high-impact, sustainable solutions in and outside of organizations.

Genevieve Smith is a social change expert, an organizational behavior and strategy consultant, speaker and facilitator. She runs GV Advisory, where she works with corporate leaders, INGOs, and investors to align their actions and their values. Genevieve is available for project-based work, coaching, and advisory services. Learn more about her work here or get in touch: genevieve@gv-advisory.com



Genevieve Smith | GV Advisory
The Startup

Professional bummer. GV is a social change expert, organizational behavior and strategy consultant, speaker and facilitator. She asks pointed questions kindly.

To do:
Keep only the lines further on with "enthalpies".

Input:
<<<
Calculated bonds broken and formed (isolated molecules, 298.15 K, bond dissociation enthalpies in kcal/mol, from a machine-learned potential, ±0.6 kcal/mol)

CN=C(Cc1ccc(N)cc1)C(C)C + hydrogen fluoride (F) → CN=C(F)Cc1ccc(N)cc1 + propane (CCC); broken C-C in CN=C(Cc1ccc(N)cc1)C(C)C 84.8, F-H in hydrogen fluoride (F) 136.3; formed C-F in CN=C(F)Cc1ccc(N)cc1 119.8, C-H in propane (CCC) 98.4; ΔH 221.1 - 218.2 = 2.9 kcal/mol

C=CCNC(=O)C(O)C[N+](=O)[O-] + ammonia (N) → NC(=O)C(O)C[N+](=O)[O-] + C=CCN; broken C-N in C=CCNC(=O)C(O)C[N+](=O)[O-] 102.9, N-H in ammonia (N) 107.2; formed C-N in NC(=O)C(O)C[N+](=O)[O-] 104.2, N-H in C=CCN 100.4; ΔH 210.1 - 204.6 = 5.5 kcal/mol

* * *

Electron affinities of radicals (calculated, isolated molecules, 298.15 K, ±2 kJ/mol):

radical: anion; electron affinity (kJ/mol)
CN(C)N1CC[C](C(=O)O)C1: CN(C)N1CC[C-](C(=O)O)C1; 152.9
CN(C)N1CCC(C([O])=O)C1: CN(C)N1CCC(C(=O)[O-])C1; 344.4
CN(C)N1CC[C](C(N)=O)C1: CN(C)N1CC[C-](C(N)=O)C1; 133.4
CN(C)N1CCC(C([NH])=O)C1: CN(C)N1CCC(C([NH-])=O)C1; 293.5
CN(C)N1CC[C](C=O)C1: CN(C)N1CC[C-](C=O)C1; 161.3

* * *

Bond lengths and angles (computed, isolated molecules, atoms numbered as in the SMILES, hydrogens last)

N[C@H](CBr)Cc1ccccc1:

bond: length (Å)
N1-C2: 1.460
C2-C3: 1.523
C3-Br4: 1.952
C2-C5: 1.534
C5-C6: 1.505
C6:C7: 1.396
C7:C8: 1.391
C8:C9: 1.390
C9:C10: 1.391
C10:C11: 1.391
C11:C6: 1.397

angle: value (degrees)
N1-C2-C3: 110.4
N1-C2-C5: 109.4
C3-C2-C5: 113.3
C2-C3-Br4: 112.8
C2-C5-C6: 113.4
C5-C6-C7: 120.8
C5-C6-C11: 120.7
C7-C6-C11: 118.5
C6-C7-C8: 120.8
C7-C8-C9: 120.1
C8-C9-C10: 119.6
C9-C10-C11: 120.1
C10-C11-C6: 120.8

C[Si](C)(C)c1nc2ccccc2cc1OC(=O)[C@H]1OCCCS1:

bond: length (Å)
C1-Si2: 1.867
Si2-C3: 1.859
Si2-C4: 1.869
Si2-C5: 1.899
C5:N6: 1.326
N6:C7: 1.364
C7:C8: 1.416
C8:C9: 1.370
C9:C10: 1.414
C10:C11: 1.370
C11:C12: 1.416
C12:C13: 1.412
C13:C14: 1.361
C14-O15: 1.397
O15-C16: 1.358
C16=O17: 1.200
C16-C18: 1.518
C18-O19: 1.392
O19-C20: 1.434
C20-C21: 1.517
C21-C22: 1.521
C22-S23: 1.811
C14:C5: 1.417
S23-C18: 1.823
C12:C7: 1.417

angle: value (degrees)
C1-Si2-C3: 110.9
C1-Si2-C4: 110.1
C1-Si2-C5: 108.6
C3-Si2-C4: 110.1
C3-Si2-C5: 106.6
C4-Si2-C5: 110.4
Si2-C5-N6: 116.7
Si2-C5-C14: 123.0
N6-C5-C14: 120.2
C5-N6-C7: 119.1
N6-C7-C8: 118.0
N6-C7-C12: 122.8
C8-C7-C12: 119.1
C7-C8-C9: 120.3

C[C@]1(C(F)F)CC[C@H]1CCO:

bond: length (Å)
C1-C2: 1.517
C2-C3: 1.508
C3-F4: 1.366
C3-F5: 1.368
C2-C6: 1.551
C6-C7: 1.543
C7-C8: 1.544
C8-C9: 1.519
C9-C10: 1.512
C10-O11: 1.426
C8-C2: 1.565

angle: value (degrees)
C1-C2-C3: 109.0
C1-C2-C6: 116.8
C1-C2-C8: 116.0
C3-C2-C6: 111.8
C3-C2-C8: 113.8
C6-C2-C8: 88.2
C2-C3-F4: 109.9
C2-C3-F5: 111.5
F4-C3-F5: 105.7
C2-C6-C7: 89.6
C6-C7-C8: 89.2
C7-C8-C9: 117.7
C7-C8-C2: 89.0
C9-C8-C2: 123.4

C[C@]1(C(F)F)CC[C@@H]1CCO:

bond: length (Å)
C1-C2: 1.519
C2-C3: 1.505
C3-F4: 1.366
C3-F5: 1.365
C2-C6: 1.548
C6-C7: 1.543
C7-C8: 1.543
C8-C9: 1.516
C9-C10: 1.512
C10-O11: 1.426
C8-C2: 1.562

angle: value (degrees)
C1-C2-C3: 109.5
C1-C2-C6: 112.2
C1-C2-C8: 114.3
C3-C2-C6: 115.7
C3-C2-C8: 115.9
C6-C2-C8: 88.0
C2-C3-F4: 109.9
C2-C3-F5: 111.2
F4-C3-F5: 106.0
C2-C6-C7: 88.5
C6-C7-C8: 88.8
C7-C8-C9: 118.3
C7-C8-C2: 88.0
C9-C8-C2: 121.9
>>>

Result:
Calculated bonds broken and formed (isolated molecules, 298.15 K, bond dissociation enthalpies in kcal/mol, from a machine-learned potential, ±0.6 kcal/mol)